Ais VB2K242 23d2acc50701401 C12 N09
Ais VB2K242 23d2acc50701401 C12 N09
Ais VB2K242 23d2acc50701401 C12 N09
1 - i/ Access restricted: To protect intellectual property, a company encrypted the data, stored it
in a very secure facility, and limited its use to five people.
2 - c/ Accurate: Before production reports are accepted, two clerks working independently must
produce the same information.
4 - n/ Reputable: Reluctant to rely on his personal feelings about a decision, a manager sought
the opinion of an outside expert.
6 – a/ Concise: A report was carefully designed so that its data was easily comprehended by the
7 – l/ Consistent: A new manager insisted that monthly reports look the same so she could
compare a new month’s results to previous month.
8 - m/ Current: After making a decision based on outdated data, a new CFO required all
analysis to be conducted with up-to-date data.
9 – e/ Objective: A report was checked by three different people to make sure it was correct.
10 – g/ Relevant: An Accounts receivable aging was received before the credit manager had to
decide whether to extend credit to a customer.
12 – j/ Useable: Tired of keying supplier prices into a databasse, a purchasing manager insisted
the data be sent in machine readable form.
14 – h/ Verifiable: Needing help with a decision, a manager sought the opinion of a highly
regarded expert.
1 – j/ Accounting information system: A system that collects, records, stores, and processes
data to produce information for decision makers
2 – p/ Artificial Intelligence: Computer systems that simulate human intelligence processes such
as learning, reasoning, and self-improvement
3 – y/ Blockchain: Individual digital records linked using cryptography in a single list called a
4 – d/ Business processes: A set of activities and tasks that help accomplish a specific
organizational goal
6 – b/ Data analytics: Use of software and algorithms to find and solve problems and improve
business performance
7 – u/ Data dash board: Dislay of data points and performance indicators in easily understood
charts, tables, or gauges
8 – n/ Expediture cycle: Activities associated with purchasing inventory for resale for cash or for
a promise to pay cash
11 – z/ Goal congruence: A subsystem achieves its goals while contributing to the overall goal
12 – t/ Information: Organized and processed that data that provide meaning and improve
decision making
14 – i/ Primiry activities: Value chain activities that produce, market, and deliver products to
customers and provide post-deliver support
15 – s/ Production cycle: Activities associated with using labor, raw materials, and equipment to
produce finished goods
16 – h/ Revenue cycle: Activities associated with selling goods and services in exchange for
cash or a future promise of cash
17 – m/ Supply chain: An organization's value chain as well as its vendors, distributors, and
18 – l/ Support activities Activities such as firm infrastructure and technology that enable main
activities to be performed efficiently and effectively
19 – q/ System procedures and routines that carry out specific activities, achieve objectives, or
solve problems
21 – k/ Value chain: linking all the primary and support activities in a business
22 – c/ Value of information the benefit provided by information minus the cost of producing it
b/ Production cycle
c/ Financing cycle
d/ Financing cycle
e/ Financing cycle
f/ Expenditure cyle
h/ Production cycle
l/ Expenditure cycle
n/ Production cycle
o/ Revenue cycle
p/ Revenue cycle
q/ Production cycle
r/ Revenue cycle
s/ Revenue cycle
t/ Production cycle
u/ Production cycle
v/ Revenue cycle
w/ Expenditure cycle
Backing up Historical
c source
Historical source
by OCR
documents documents
Updating an
Customer airline reservation Airline resevation's
customer data
Accounts receivable receivable aging
Start master file and the report
cash master file
Paper- based
Start source documents
Biolotrical Biolotrical
database database
Manually custumer
The custumer backing up
database database
Backing up
Supplier database automatic Supplier
Filed in
Acess sales descending
orders for the orders
last month
Đối tượng bên ngoài: Người khiếu nại
Đối tượng bên trong: Bộ phận khiếu nại, bộ phận xử lý dữ liệu, bộ phận kế toán, người điều

# Request
Give each line below that contains "Broken".

# Material
Reaction enthalpies from bond strengths, computed (gas phase, 298.15 K, bond dissociation enthalpies in kJ/mol, ±3 kJ/mol)

COC1CC(C#CCc2nnon2)C(NCc2ccccc2)C1 + hydrogen chloride, Cl → COC1CC(NCc2ccccc2)C(Cl)(C#CCc2nnon2)C1 + hydrogen, [H][H]
Broken: C-H in COC1CC(C#CCc2nnon2)C(NCc2ccccc2)C1 361, Cl-H in hydrogen chloride, Cl 431
Formed: C-Cl in COC1CC(NCc2ccccc2)C(Cl)(C#CCc2nnon2)C1 293, H-H in hydrogen, [H][H] 435
ΔH = 792 - 728 = 64 kJ/mol

* * *

Bond strengths of CC(C)(C)CCC(Br)CC#N (calculated, gas phase, 298.15 K, machine-learned potential, ±2 kJ/mol):

| bond | radicals formed | bond dissociation enthalpy (kJ/mol) |
| --- | --- | --- |
| C-C | [CH2]C(Br)CCC(C)(C)C + [C]#N | 492.8 |
| C-H | [CH2]C(C)(C)CCC(Br)CC#N + [H] | 427.4 |
| C-H | CC(C)(C)[CH]CC(Br)CC#N + [H] | 416.2 |
| C-H | CC(C)(C)CC[C](Br)CC#N + [H] | 409.2 |
| C-H | CC(C)(C)C[CH]C(Br)CC#N + [H] | 398.0 |
| C-H | CC(C)(C)CCC(Br)[CH]C#N + [H] | 388.9 |
| C-C | [CH2]CC(C)(C)C + N#CC[CH]Br | 379.5 |
| C-C | [CH2]C(C)(C)C + [CH2]C(Br)CC#N | 370.0 |
| C-C | C[C](C)C + [CH2]CC(Br)CC#N | 362.0 |
| C-C | [CH3] + C[C](C)CCC(Br)CC#N | 361.2 |
| C-C | CC(C)(C)CC[CH]Br + [CH2]C#N | 342.1 |
| C-Br | CC(C)(C)CC[CH]CC#N + [Br] | 296.7 |

# Reply
Broken: C-H in COC1CC(C#CCc2nnon2)C(NCc2ccccc2)C1 361, Cl-H in hydrogen chloride, Cl 431